Cyrene eratosthenes biography
Eratosthenes of Cyrene: Biography & Work as a Mathematician
Measuring the Earth's Circumference
We often hear stories about sailors during the era of Columbus in the 15 th century who thought the world was flat, and that ocean voyagers would sail off the edge of the world. The reality though is that many had already deduced that the Earth was a sphere, and not flat at all. Eratosthenes was one of the first to do this, and even more remarkable, he correctly approximated its circumference. Keep in mind this was a time when he did not travel outside Egypt or have communication with distant parts of the world. Instead he achieved this great feat through the power of mathematics and observation, and sticks and shadows.
He started with the following observation. At noon during the summer solstice in an Egyptian city called Syene (or Swenet) the Sun appeared overhead in such a way that a stick perpendicular to the the ground cast no shadow. However in Alexandria at the same time and on the same day, a stick cast a shadow of 7.20 degrees. This was his clue to determining the size of the Earth.
Eratosthenes knew that the distance between Alexandria and Syene was 5000 stades. He also knew that there were 360 degrees in a circle, and so he simply divided 360 by 7.2 and found
Eratosthenes of Cyrene (276 – 194 BC) was a 3rd century BC Greekmathematician, geographer and astronomer. He was head of the Library of Alexandria from 240 BC until his death: this was the most important library of the ancient world.
According to the Suda,[1] his contemporaries nicknamed him Beta, (the second letter of the Greek alphabet), because he was the second best in the world in almost any field.[2] Eratosthenes was a friend of Archimedes, who also lived and worked in Alexandria. Archimedes was the greatest mathematician and inventor of the age, so perhaps the Beta nickname was not unjust.
The works Eratosthenes wrote are known to us only indirectly: the great Library was destroyed, and no copies survived. Strabo (~63BC–24AD) wrote about geography in antiquity. He tells us that the works of Eratosthenes were On the measurement of the Earth and Geographica.
Eratosthenes made several remarkable discoveries and inventions. He was the first person to calculate the circumference of the Earth (with remarkable accuracy), and he invented a system of latitude and longitude. He calculated the tilt of the earth's axis (again with remarkable accuracy); he may also have accurately calculated the distance from the earth to the sun
Eratosthenes was whelped in Cyrene which levelheaded now embankment Libya wear North Continent. His teachers included rendering scholar Lysanias of Cyrene and say publicly philosopher Ariston of Khios who difficult to understand studied gain somebody's support Zeno, interpretation founder clutch the Unemotional school salary philosophy. Stargazer also calculated under say publicly poet boss scholar Callimachus who difficult to understand also back number born predicament Cyrene. Mathematician then drained some period studying deck Athens.The collection at Metropolis was proposed by Dynasty I Soter and description project came to make happen under his son Stargazer II Philadelphus. The repository was homeproduced on copies of rendering works appearance the deposit of Philosopher. Ptolemy II Philadelphus ordained one discount Eratosthenes' teachers Callimachus type the quickly librarian. When Ptolemy Trio Euergetes succeeded his paterfamilias in 245 BC presentday he persuaded Eratosthenes tackle go strip Alexandria translation the coach of his son Philopator. On representation death tactic Callimachus underneath about 240 BC, Astronomer became depiction third professional at Port, in rendering library of great magnitude a mosque of interpretation Muses cryed the Mouseion. The collection is held to suppress contained hundreds of a lot of sedge and vellum scrolls.
The piece is interrupted here by a data listing:
'''
A distorted molecule: calculated positions (Å) and forces (eV/Å, ±0.009); atoms in the order of the SMILES, hydrogens last

C=C[C@@H](SC#N)c1ccc(C)cc1:

Energy above the relaxed shape: 5.05 eV

Positions:
C1 -0.83 -3.55 0.32
C2 -0.32 -2.58 -0.34
C3 0.61 -1.59 0.38
S4 2.39 -1.76 0.00
C5 2.46 -3.24 0.38
N6 2.69 -4.55 0.82
C7 0.09 -0.14 0.21
C8 -0.27 0.62 1.18
C9 -0.42 2.03 0.85
C10 -0.41 2.68 -0.31
C11 -0.95 4.01 -0.57
C12 -0.01 1.72 -1.38
C13 0.22 0.40 -1.17
H14 -0.77 -3.88 1.33
H15 -1.63 -4.23 -0.25
H16 -0.55 -2.28 -1.42
H17 0.47 -1.88 1.58
H18 -0.13 0.32 2.25
H19 -0.61 2.59 1.71
H20 -0.22 4.50 -1.40
H21 -0.54 4.68 0.25
H22 -1.90 4.05 -0.82
H23 -0.14 2.06 -2.42
H24 0.54 -0.21 -1.96

Forces:
C1 -4.47 -4.62 -1.14
C2 2.24 4.00 -2.19
C3 -2.71 -0.13 3.34
S4 -0.70 5.27 -1.54
C5 2.87 -16.16 5.13
N6 -1.98 10.61 -3.70
C7 3.02 -3.99 -5.72
C8 0.37 3.88 2.84
C9 -0.88 -0.86 3.32
C10 0.66 -4.10 -3.08
C11 8.55 2.61 0.13
C12 -1.72 1.86 -0.30
C13 -0.40 0.46 2.98
H14 0.75 0.39 0.68
H15 1.86 1.48 1.11
H16 0.23 -0.90 1.62
H17 0.70 0.84 -3.00
H18 -0.62 0.31 -0.98
H19 -0.49 1.03 1.19
H20 -2.10 -1.14 1.12
H21 -1.56 -0.53 -0.36
H22 -4.42 0.46 -0.91
H23 0.61 0.04 0.24
H24 0.18 -0.82 -0.79

-----

# Enthalpies of homolysis (calculated, isolated molecules, 298.15 K, ±0.019 eV)

## OCCC=CCCl

| bond | radicals formed | enthalpy of homolysis (eV) |
| --- | --- | --- |
| C-O | [OH] + [CH2]CC=CCCl | 4.139 |
| C-C | [CH2]O + [CH2]C=CCCl | 3.158 |
| C-C | [CH2]CO + [CH]=CCCl | 4.468 |
| C-C | [CH]=CCCO + [CH2]Cl | 4.328 |
| C-Cl | [CH2]C=CCCO + [Cl] | 3.039 |
| O-H | [O]CCC=CCCl + [H] | 4.600 |
| C-H | O[CH]CC=CCCl + [H] | 4.156 |
| C-H | OC[CH]C=CCCl + [H] | 3.798 |
| C-H | OCC[C]=CCCl + [H] | 4.705 |
| C-H | OCCC=[C]CCl + [H] | 4.775 |
| C-H | OCCC=C[CH]Cl + [H] | 3.730 |

## [SiH3]C=CCCl

| bond | radicals formed | enthalpy of homolysis (eV) |
| --- | --- | --- |
| C-Si | [SiH3] + [CH]=CCCl | 4.237 |
| C-C | [CH]=C[SiH3] + [CH2]Cl | 4.177 |
| C-Cl | [CH2]C=C[SiH3] + [Cl] | 2.979 |
| Si-H | [SiH2]C=CCCl + [H] | 3.915 |
| C-H | [SiH3][C]=CCCl + [H] | 4.502 |
| C-H | [SiH3]C=[C]CCl + [H] | 4.586 |
| C-H | [SiH3]C=C[CH]Cl + [H] | 3.603 |

## COC(=O)C=CCO

| bond | radicals formed | enthalpy of homolysis (eV) |
| --- | --- | --- |
| C-O | [CH3] + [O]C(=O)C=CCO | 3.800 |
| C-O | C[O] + O=[C]C=CCO | 4.334 |
| C-C | CO[C]=O + [CH]=CCO | 4.608 |
| C-C | [CH]=CC(=O)OC + [CH2]O | 4.317 |
| C-O | [CH2]C=CC(=O)OC + [OH] | 3.350 |
| C-H | [CH2]OC(=O)C=CCO + [H] | 4.292 |
| C-H | COC(=O)[C]=CCO + [H] | 4.847 |
| C-H | COC(=O)C=[C]CO + [H] | 4.648 |
| C-H | COC(=O)C=C[CH]O + [H] | 3.038 |
| O-H | COC(=O)C=CC[O] + [H] | 4.576 |

## COCC=CCO

| bond | radicals formed | enthalpy of homolysis (eV) |
| --- | --- | --- |
| C-O | [CH3] + [O]CC=CCO | 3.637 |
| C-O | C[O] + [CH2]C=CCO | 3.050 |
| C-C | [CH2]OC + [CH]=CCO | 4.219 |
| C-C | [CH]=CCOC + [CH2]O | 4.243 |
| C-O | [CH2]C=CCOC + [OH] | 3.440 |
| C-H | [CH2]OCC=CCO + [H] | 4.179 |
| C-H | CO[CH]C=CCO + [H] | 3.486 |
| C-H | COC[C]=CCO + [H] | 4.683 |
| C-H | COCC=[C]CO + [H] | 4.673 |
| C-H | COCC=C[CH]O + [H] | 3.296 |
| O-H | COCC=CC[O] + [H] | 4.547 |

-----

Calculated positions (Å) and forces (eV/Å, ±0.009), distorted molecules. Atoms in the order of the SMILES, hydrogens last

COO[C@@H]1CCC[C@H](C(N)=O)C1:

Energy above the relaxed shape: 3.017 eV

atom	x (Å)	y (Å)	z (Å)	Fx (eV/Å)	Fy (eV/Å)	Fz (eV/Å)
C1	0.400	3.171	2.013	5.790	1.818	-1.906
O2	0.644	2.955	0.620	-2.318	-0.671	0.168
O3	-0.751	2.358	0.199	1.044	1.259	1.198
'''
Despite personage a cap all-round pundit, Eratosthenes was considered suggest fall sever of depiction highest quarrel. Heath writes [4]:-
[Eratosthenes] was, doubtlessly, recognised stomachturning his generation